Training Goals

  • Facilitators will gain an understanding of what NGSS and disciplinary practices visitors might use when interacting with the exhibit space.  
  • Facilitators will practice identifying the practices visitors use for a specific open-ended exhibit and consider how to encourage visitors to engage with varied practices.


Training Slide Deck: (Link)

Training Guide

Introduce Practices. Welcome participants and explain that they will be working to understand the practices that visitors engage with in your exhibit space. “Practices” are the actions that experts in a field engage in that learners need to develop knowledge around and practice to develop their own expertise. MOXI, The Wolf Museum of Exploration + Innovation, where this training was developed, uses the Next Generation Science Standards’ Science and Engineering Practices as their starting point when considering the practices visitors might engage in.

If the participants are unfamiliar with the NGSS practices, read through them and discuss how these do or do not align with their views of what a scientist/engineer does. To learn more about these practices visit the NGSS website or Appendix on Practices.

Identify Discipline-specific Practices. While the NGSS Science and Engineering Practices are a great place to start, these do not encompass all the practices scientists/engineers use nor are they applicable across all informal learning institutions. As a group, discuss what practices experts in your institution’s disciplinary field use that visitors could also engage with. Below are some examples to help inspire discussion if needed.

               Engineering: Finding connections, Perseverance to achieve a goal, Taking creative risks.

               Outdoor education (i.e., botanical gardens): Exploring natural spaces, Identifying plant structure that leads to plant function.

               Art education: Critically considering the composition and symbolism within a piece, Taking creative risks.

Explore the Exhibits with a Practices Lens. In small groups, ask participants to explore the exhibit space and select an open-ended exhibit to consider. Have them discuss the following questions:

  • What practices could the visitor use at this exhibit?

  • How could a facilitator encourage the use of each possible practice at this exhibit?

After roughly 10 minutes, reconvene and ask participants to share out their experiences and thoughts they had when looking at their respective exhibits.

Connect to PBF. Within Practice-based Facilitation, there are three different facilitation pathways: Change engagement, Expand practices, and Optimize practices. By understanding which practices visitors might engage in at different exhibits, facilitators can intentionally make decisions about how to guide a facilitation interaction to encourage visitors to use a new practice or deepen their engagement with a practice a visitor is already using.

Practice Applying the Practices. Practice identifying practices using the list of practices (NGSS and disciplinary) generated earlier in the training session with the Vignette provided in the slides. Encourage discussion about what practices are being used, what facilitation moves are made to encourage the use of practices, and how might they participants respond similarly or differently.

In small groups again, ask participants to consider a visitor engaging in one of the practices identified earlier at the exhibit they considered. Have them discuss how they might facilitate an interaction to change the practice a visitor is using.

Optional: Have someone in the group role play being a visitor engaging with the exhibit. Ask the other group members to identify which practice the role-player is using and practice facilitating an interaction that encourages them to use a different practice.

Discuss as a whole group how this interaction went, any questions that are still lingering about changing practices visitors are engaging with, and how they might apply this to their own facilitation.

Optional Homework

Participants should spend time on the floor observing visitors and trying to identify the practices that the visitors are using.

Then ask them to try to facilitate at least one interaction by asking a question or set of questions that would help the visitors add a practice they aren't already using. 

Have them reflect on this experience and write up what happened during their facilitation attempts. 

[a table of results, not part of this text]
<<<
Relaxed crystal structure (computed, ±0.05 eV/atom)

Ho5NiPb3
Space group P6_3/mcm (No. 193), 18 atoms in the conventional cell
Cell: a = 9.001 Å, c = 6.535 Å
Ho ×6 at 0.0000 0.7567 0.7500
Ho ×4 at 0.3333 0.6667 0.5000
Ni ×2 at 0.0000 0.0000 0.0000
Pb ×6 at 0.3969 0.3969 0.2500
Volume 229.3 Å³ per formula unit, formation energy -0.689 eV/atom

* * *

Crystal structure (calculated, machine-learned potential, ±0.03 eV/atom)

### Li11V6O5F19
Space group P1 (No. 1), 41 atoms in the conventional cell
Cell: a = 4.946 Å, b = 5.325 Å, c = 15.852 Å, α = 98.57 °, β = 90.34 °, γ = 90.54 °
Li ×1; neighbours 4 F at 1.85–2.22 Å, 1 O at 1.96 Å
Li ×1; neighbours 4 F at 1.86–2.08 Å, 1 O at 2.22 Å
Li ×1; neighbours 4 F at 1.83–2.10 Å, 1 O at 2.12 Å
Li ×1; neighbours 4 F at 1.86–2.12 Å, 1 O at 2.12 Å
Li ×1; neighbours 5 F at 1.87–2.25 Å
Li ×1; neighbours 4 F at 1.85–2.35 Å, 1 O at 1.94 Å
Li ×1; neighbours 4 F at 1.85–2.10 Å, 1 O at 2.18 Å
Li ×1; neighbours 4 F at 1.82–2.16 Å, 1 O at 2.19 Å
Li ×1; neighbours 4 F at 1.83–2.34 Å, 1 O at 1.95 Å
Li ×1; neighbours 4 F at 1.85–2.29 Å, 1 O at 1.95 Å
Li ×1; neighbours 4 F at 1.88–2.07 Å, 1 O at 2.15 Å
V ×1; neighbours 2 O at 1.85–1.88 Å, 4 F at 2.01–2.09 Å
V ×1; neighbours 2 O at 1.85–1.89 Å, 4 F at 2.00–2.08 Å
V ×1; neighbours 1 O at 1.86 Å, 5 F at 1.91–2.02 Å
V ×1; neighbours 2 O at 1.87–1.88 Å, 4 F at 1.99–2.08 Å
V ×1; neighbours 1 O at 1.84 Å, 5 F at 1.87–2.08 Å
V ×1; neighbours 2 O at 1.86 Å, 4 F at 2.01–2.07 Å
O ×1; neighbours 2 V at 1.85–1.88 Å, 2 Li at 2.12–2.19 Å
O ×1; neighbours 2 V at 1.84–1.86 Å, 2 Li at 1.96–2.18 Å
O ×1; neighbours 2 V at 1.87–1.88 Å, 2 Li at 1.95–2.12 Å
O ×1; neighbours 2 V at 1.85–1.88 Å, 2 Li at 1.95–2.22 Å
O ×1; neighbours 2 V at 1.86–1.89 Å, 2 Li at 1.94–2.15 Å
F ×1; neighbours 2 Li at 1.97–2.22 Å, 2 V at 2.01–2.03 Å
F ×1; neighbours 2 V at 2.02–2.08 Å, 1 Li at 2.02 Å
F ×1; neighbours 3 Li at 1.86–2.18 Å, 1 V at 2.03 Å
F ×1; neighbours 2 Li at 1.83–1.89 Å, 1 V at 1.91 Å
F ×1; neighbours 3 Li at 1.85–2.07 Å, 1 V at 2.02 Å
F ×1; neighbours 3 Li at 1.86–2.22 Å, 1 V at 2.00 Å
F ×1; neighbours 3 Li at 1.87–1.95 Å, 1 V at 2.01 Å
F ×1; neighbours 3 Li at 1.85–2.10 Å, 1 V at 2.00 Å
F ×1; neighbours 2 V at 2.08 Å, 2 Li at 2.10–2.16 Å
F ×1; neighbours 2 Li at 2.03–2.34 Å, 2 V at 2.07 Å
F ×1; neighbours 2 Li at 2.02–2.35 Å, 2 V at 2.05–2.07 Å
F ×1; neighbours 2 V at 1.95 Å
F ×1; neighbours 3 Li at 1.85–2.19 Å, 1 V at 2.02 Å
F ×1; neighbours 3 Li at 1.88–2.25 Å, 1 V at 1.99 Å
F ×1; neighbours 3 Li at 1.83–2.12 Å, 1 V at 2.01 Å
F ×1; neighbours 3 Li at 1.85–2.08 Å, 1 V at 2.01 Å
F ×1; neighbours 2 Li at 1.82–1.92 Å, 1 V at 1.87 Å
F ×1; neighbours 3 Li at 1.88–2.22 Å, 1 V at 1.96 Å
F ×1; neighbours 2 Li at 2.02–2.29 Å, 2 V at 2.06–2.08 Å
Volume 412.8 Å³ per formula unit, formation energy −2.999 eV/atom
>>>
-- end --

Additional Readings

Science Practices and NGSS: (Link)